Winter 2011 Josh Benaloh Brian LaMacchia Agenda

 Guest lecture  Final project presentation logistics  The Politics of Crypto  Export Controls  Escrow  The Clipper Chip  Copyright and the DMCA  Course evaluations

March 10, 2011 Practical Aspects of Modern 2 Agenda

 Guest lecture  Final project presentation logistics  The Politics of Crypto  Export Controls  Key Escrow  The Clipper Chip  Copyright and the DMCA  Course evaluations

____________
Computed vibrations (gas phase, harmonic):

C=C[C@@H](OC(=O)COC)OC(F)(F)F, C7H9F3O4:

Frequencies (harmonic, cm-1): 16, 33, 40, 62, 75, 104, 134, 142, 168, 214, 253, 302, 321, 356, 402, 426, 460, 476, 544, 573, 618, 654, 686, 723, 741, 899, 926, 953, 968, 973, 1008, 1034, 1044, 1100, 1168, 1184, 1200, 1206, 1211, 1246, 1281, 1310, 1318, 1320, 1369, 1402, 1415, 1465, 1483, 1487, 1500, 1521, 1706, 1834, 3007, 3013, 3094, 3104, 3138, 3154, 3156, 3192, 3251
Zero-point energy: 437.6 kJ/mol
Entropy at 298.15 K (vibrations below 60 cm^-1 counted as 60): 511.8 J/(mol K)
Rotational constants (GHz): 0.887, 0.471, 0.352

C=C[C@@H](OC(=O)COc1ccccc1)C(=O)O, C12H12O5:

Frequencies (harmonic, cm-1): 20, 28, 49, 60, 88, 98, 110, 121, 195, 215, 252, 286, 307, 318, 359, 420, 438, 516, 535, 548, 558, 583, 599, 606, 626, 658, 703, 712, 761, 765, 800, 837, 905, 918, 930, 965, 980, 997, 1006, 1016, 1019, 1042, 1045, 1050, 1108, 1116, 1144, 1170, 1193, 1201, 1258, 1281, 1290, 1315, 1322, 1344, 1363, 1366, 1389, 1412, 1452, 1480, 1493, 1535, 1640, 1651, 1693, 1803, 1837, 3048, 3076, 3132, 3160, 3184, 3189, 3192, 3204, 3211, 3219, 3256, 3772
Zero-point energy: 589.4 kJ/mol
Entropy at 298.15 K (vibrations below 60 cm^-1 counted as 60): 531.4 J/(mol K)
Rotational constants (GHz): 0.744, 0.340, 0.301

C=C[C@@H](OC(=O)COc1ccccc1)C(C)(C)C, C15H20O3:

Frequencies (harmonic, cm-1): 13, 24, 40, 56, 69, 71, 96, 109, 187, 219, 233, 253, 261, 270, 273, 280, 327, 339, 356, 372, 401, 420, 424, 463, 512, 520, 554, 577, 610, 625, 659, 703, 717, 766, 801, 805, 834, 901, 907, 924, 954, 956, 956, 966, 978, 997, 999, 1014, 1015, 1019, 1043, 1048, 1052, 1071, 1106, 1117, 1170, 1173, 1198, 1238, 1252, 1269, 1296, 1302, 1317, 1320, 1336, 1350, 1361, 1368, 1389, 1401, 1404, 1431, 1468, 1486, 1487, 1494, 1494, 1496, 1511, 1513, 1528, 1535, 1639, 1652, 1694, 1790, 3028, 3030, 3035, 3061, 3074, 3101, 3105, 3108, 3118, 3119, 3124, 3125, 3145, 3168, 3182, 3190, 3202, 3207, 3212, 3239
Zero-point energy: 844.6 kJ/mol
Entropy at 298.15 K (vibrations below 60 cm^-1 counted as 60): 578.2 J/(mol K)
Rotational constants (GHz): 0.583, 0.305, 0.283

C=C[C@@H](OC(=O)COc1ccccc1)N(C)C, C13H17NO3:

Frequencies (harmonic, cm-1): 18, 35, 48, 61, 63, 84, 104, 126, 195, 213, 225, 246, 271, 278, 301, 319, 370, 406, 421, 423, 490, 506, 518, 560, 586, 623, 625, 666, 704, 717, 767, 803, 838, 843, 883, 904, 938, 954, 973, 980, 998, 1014, 1014, 1042, 1050, 1075, 1104, 1107, 1116, 1123, 1171, 1179, 1194, 1198, 1249, 1252, 1296, 1305, 1317, 1334, 1348, 1354, 1362, 1388, 1410, 1448, 1472, 1486, 1487, 1489, 1496, 1505, 1513, 1529, 1535, 1638, 1652, 1700, 1779, 2995, 2998, 3065, 3087, 3095, 3123, 3128, 3134, 3139, 3149, 3183, 3185, 3191, 3204, 3208, 3214, 3243
Zero-point energy: 742.6 kJ/mol
Entropy at 298.15 K (vibrations below 60 cm^-1 counted as 60): 553.9 J/(mol K)
Rotational constants (GHz): 0.717, 0.345, 0.304
____________

March 10, 2011 Practical Aspects of Modern Cryptography 3 Final Project Presentations

 All sessions start at 6:30pm  MSR Building 99 sessions will be in 99/1915

 Thursday evening, March 17, at UW 15  Friday evening, March 18, at MSR 9  Wednesday evening, March 16, at MSR 6  Either Wednesday or Friday 5  If you selected this option (either Wed or Fri) please come on Wednesday

March 10, 2011 Practical Aspects of Modern Cryptography 4 Agenda

 Guest lecture  Final project presentation logistics  The Politics of Crypto  Export Controls  Key Escrow  The Clipper Chip  Copyright and the DMCA  Course evaluations

March 10, 2011 Practical Aspects of Modern Cryptography 5 Why Talk About Crypto Politics?

 You can’t really avoid the political aspects of crypto, especially if you’re trying to ship a product that depends on good crypto  In the past, the regulations have been so complex & time consuming that companies had dedicated individuals/departments for dealing with regs.  Often public pronouncements don’t match reality  Just because a government body says “crypto is freely exportable” doesn’t make it so

March 10, 2011 Practical Aspects of Modern Cryptography 6 Caveats...

 I’m going to present a (mostly) U.S.-centric view of the issues  Each country deals differently with these issues, but the U.S. typically leads in this policy area  These are national issues – nation-states are still important to the discussion  Much of what we have learned about the history of export controls has come from FOIA requests  The government doesn’t like to give answers...

March 10, 2011 Practical Aspects of Modern Cryptography 7 Agenda

 Guest lecture  Final project presentation logistics  The Politics of Crypto  Export Controls  Key Escrow  The Clipper Chip  Copyright and the DMCA  Course evaluations

March 10, 2011 Practical Aspects of Modern Cryptography 8 Export Controls in the U.S.

 In the beginning, cryptographic hardware and software were considered “munitions” by the U.S. government.  Export of crypto was covered by the same set of regulations that covered the export of other munitions, like nuclear weapons, missiles, and the equipment that is used to make them  These regulations were known as ITAR (International Traffic in Arms Regulations).

March 10, 2011 Practical Aspects of Modern Cryptography 9 Export Controls (cont.)

 Under ITAR, all exports of crypto required a license  If you were exporting “weak crypto” you could get a license.  “Strong crypto” couldn’t be exported at all.  “Crypto with a hole” couldn’t be exported either.  The distinction between “weak” and “strong” was generally based on bit-length of the secret key or public key modulus

March 10, 2011 Practical Aspects of Modern Cryptography 10 Crypto Export/Import Controls

 The export of cryptography is currently restricted by the U.S. Bureau of Industry and Security (BIS, part of the US Department of Commerce)  Until January 2000, couldn’t export symmetric ciphers using keys > 56 bits in length.  Jan 2000: Clinton administration rewrote the regulations  “ITAR” became “EAR”, and the regulations got a bit “looser” but they still exist  You can (generally speaking) export “strong crypto” without a specific product license

March 10, 2011 Practical Aspects of Modern Cryptography 11 Current Export Regulations

 “Monolithic applications” can export in binary form simply by sending the BIS a piece of e-mail  Example: secure e-mail client, web browser  “Crypto libraries” can be exported under an “open source” exemption, if they qualify  Again, by sending BIS a piece of e-mail with a link to where the sources are posted  “Crypto with a hole” in commercial products is still tightly controlled

March 10, 2011 Practical Aspects of Modern Cryptography 12 Example: Windows 7

 Windows XP ships with “strong crypto” baked in & enabled  RSA to 4096 bits, TripleDES, etc.  Windows XP is exportable because it’s a “monolithic application”  CryptoAPI, the Win32 crypto library that was designed to support plug-able “cryptographic service providers” is not freely exportable  If you want to plug into CryptoAPI, you need a license...

March 10, 2011 Practical Aspects of Modern Cryptography 13 The Regs are Still Ambiguous

 In the .NET Framework, we have a class library for cryptography…  It took BIS 18 months to tell us what the rules were regarding export of our class library…

March 10, 2011 Practical Aspects of Modern Cryptography 14 .NET FX Crypto Object Model Abstract Base Class Symmetric Algorithm

Abstract Algorithm TripleDES Rijndael RC2 Classes

Algorithm TripleDESCrypto Rijndael RC2Crypto Implementation ServiceProvider Managed ServiceProvider Classes (CryptoAPI) (C#) (CryptoAPI)

March 10, 2011 Practical Aspects of Modern Cryptography 15 The Regs are Still Ambiguous

 In the .NET Framework, we have a class library for cryptography…  It took BIS 18 months to tell us what the rules were regarding export of our class library…  We could open up & let people subclass the bottom abstract classes (like RSA) without a license  Opening up AsymmetricAlgorithm was not allowed without an explicit license  Solution? Open source the code!

March 10, 2011 Practical Aspects of Modern Cryptography 16 Agenda

 Guest lecture  Final project presentation logistics  The Politics of Crypto  Export Controls  Key Escrow  The Clipper Chip  Copyright and the DMCA  Course evaluations

March 10, 2011 Practical Aspects of Modern Cryptography 17 Key Escrow

 The general topic of “key escrow” is about archiving copies of private keys with third parties.  This is also sometimes called “key archival”  When the government is the archive, this is GAK (Government Access to Keys)  There are legitimate cases where you might need a key escrow scheme  Stored data recovery in case of accident/loss/termination of employment

March 10, 2011 Practical Aspects of Modern Cryptography 18 Key Escrow

 There are no legitimate cases (at least from a commercial perspective) for archival of secret session keys.  If the data didn’t get transmitted correctly during the session, send it again  Governments care about session key recovery  Want to preserve their wiretapping capabilities  Government spent a lot of time trying to convince businesses that the needs of stored data recovery & session key recovery were the same

March 10, 2011 Practical Aspects of Modern Cryptography 19 Digital Telephony

 In the U.S., the digitization of the nation’s telephone system was seen by law enforcement as a threat to their ability to conduct wiretaps  In the analog world, you just go tap a pair of wires  In the digital world, you need to sift out the right bits from the optical fiber.  Even if you find the bits, they could be encrypted!

March 10, 2011 Practical Aspects of Modern Cryptography 20 The Clipper Chip

 US Government attempt to “stimulate” the market for “voluntary” key escrow equipment  Contracted w/ AT&T to produce “Clipper phones” for government use  Phones would also be available for non-government use  Encryption keys could be accessed through the “Law Enforcement Access Field” (LEAF) in the protocol

March 10, 2011 Practical Aspects of Modern Cryptography 21 How Clipper Worked

 Clipper was implemented in a tamper-resistant hardware device (a single chip)  Each chip was numbered and had a separate per-chip secret that was also held by a “trusted agency” (read: US Gov’t)  Per-session keys were encrypted with a Clipper family key and the per-chip key, and sent along as part of the data stream  Someone listening in on the conversation would see enough information to identify the chip used to encrypt, find the per-chip key, and recover the session key

March 10, 2011 Practical Aspects of Modern Cryptography 22 How Clipper Worked (2)  128-bit LEAF contains session key encrypted with family and per-chip keys

 Image courtesy March 10, 2011 Practical Aspects of Modern Cryptography 23 Clipper in Operation

 Other party & third-party decrypt LEAF with the family key  Both parties check the checksum to detect bogus LEAF  Bogus LEAF  chip turns off, refuses to decrypt  Third party looks up chip key in DB to decrypt session key

March 10, 2011 Practical Aspects of Modern Cryptography 24 Clipper Weaknesses

 The 80-bit session key was too small  The symmetric cipher (SKIPJACK) was classified; no public scrutiny  Later, a “panel of outside experts” was allowed to look at it for a day  Even later, after Clipper failed, SKIPJACK was declassified  16-bit checksum could be defeated (Blaze ’94)  ChipID tagged every single communication

March 10, 2011 Practical Aspects of Modern Cryptography 25 Opposition to Clipper

 Opposition to Clipper was widespread  The US Gov’t proposed it as the federal Escrowed Encryption Standard and pushed it through NIST into FIPS- 185 in Feb ’94  During the public comment period, 300 comments received, only 2 supported it  No one bought Clipper  AT&T shut down its product line, offered leftover phones to employees to get rid of them  Oddly, the proposal probably did more to galvanize the strong-crypto community than anything else

March 10, 2011 Practical Aspects of Modern Cryptography 26 March 10, 2011 Practical Aspects of Modern Cryptography 27 Agenda

 Guest lecture  Final project presentation logistics  The Politics of Crypto  Export Controls  Key Escrow  The Clipper Chip  Copyright and the DMCA  Course evaluations

March 10, 2011 Practical Aspects of Modern Cryptography 28 Copyright

 More recently, cryptography has become an issue in the area of copyright.  Why?  The rise of digital rights management (DRM) systems, all of which are based on strong crypto.  Break the crypto, break the DRM…

March 10, 2011 Practical Aspects of Modern Cryptography 29 Copyright & DRM

 Digital Rights Management (DRM) technologies limit access to digital intellectual property.  Example: A DRM-protected e-book might let you loan it only once, and then for only a two-week period  Example: A DRM-protected streaming audio player could charge you based on bandwidth & content.  Major issues:  How restrictive can a DRM be?  How restrictive should a DRM be?  How do DRMs interact with “fair use” and other copyright rights reserved to the public?

March 10, 2011 Practical Aspects of Modern Cryptography 30 Digital Millennium Copyright Act (DMCA)

 Characterized by proponents as a “small, technical” change to US copyright law  In reality, made major, sweeping provisions to the rules regarding digital content  Incorporated into U.S. law at 17 USC 1201 et. sec.  “No person shall circumvent a technological measure that effectively controls access to a work protected under *copyright+…”

March 10, 2011 Practical Aspects of Modern Cryptography 31 Anti-Circumvention Measures

 The DMCA made it a crime to circumvent a “technological measure that effectively controls access to a work”  “A technological measure ‘effectively controls access to a work’ if the measure, in the ordinary course of its operation, requires the application of information…with the authority of the copyright owner, to gain access to the work.  Limited exemptions for  Encryption research  Reverse-engineering computer programs for interoperability.

March 10, 2011 Practical Aspects of Modern Cryptography 32 DMCA cases/issues (1)

 DeCSS  DVDs are encrypted. In order to play a DVD, a licensed DVD play must first authenticate to the DVD disk.  DeCSS is a program that removes/bypasses the encryption, allowing the DVD to be played on an “unlicensed” player, such as a Linux box.  MPAA sued, claiming DCMA violations  Upheld in NY

March 10, 2011 Practical Aspects of Modern Cryptography 33 DMCA cases/issues (2)

 Blizzard v. BNetD  Reverse-engineering of client-server protocol to allow third-party servers  Felten v. RIAA  The SDMI challenge  Macrovision v. 321 Studios MGM v. 321 Studios  DVD copying software  US v. ElcomSoft and Sklyarov  Criminal prosecution for distribution of ElcomSoft’s “Advanced eBook Processor”  Lexmark v. Static Control  Laser toner cartridges  Chamberlain v. Skylink  Garage door remote controllers

March 10, 2011 Practical Aspects of Modern Cryptography 34 DMCA Exemptions (2010 round)

 As part of the DMCA, every three years the Librarian of Congress is charged with investigating whether any classes of works should be exempted from the anti- circumvention provisions.  The Registrar of Copyrights conducts a rulemaking procedure & solicits input from the public. The result is a series of recommendations to the Librarian

March 10, 2011 Practical Aspects of Modern Cryptography 35 DMCA Exemptions (2010 round)  The results of the most recent round of exemption rulemaking was announced last July. Six classes of works were exempted. In short they are:  Extraction of clips from CSS-protected DVDs for  Educational uses by college and university professors and by college and university film and media studies students  Documentary filmmaking;  Noncommercial videos  Cellphone “jailbreaking” (two types: access to MO & third-part apps)  Testing, investigating, security research on video games on personal computers  Dongle-protected computer programs where the dongles are obsolete or malfunction.  eBooks that have access controls that prevent screen readers/read-aloud functions.

 See for details

March 10, 2011 Practical Aspects of Modern Cryptography 36 Agenda

 Guest lecture  Final project presentation logistics  The Politics of Crypto  Export Controls  Key Escrow  The Clipper Chip  Copyright and the DMCA  Course evaluations

March 10, 2011 Practical Aspects of Modern Cryptography 37